By Aurora Walker.
Inauguration Day is a long-standing tradition in the United States, marking the transition of presidential power from one individual to another. It is typically surrounded by many officialinaugural events, culminating in the inauguration ceremony. On Wednesday, January20, 2021, Joseph Biden was sworn in as the United States’ 46thPresident, with Kamala Harris as Vice President. The historic inauguration ceremony came exactly two weeks after Trump supporters laid siege to theCapitol building. This led to more than 20,000 National Guard troops being called in to the Capitol leading up to and during the inauguration.
What happened during the inauguration ceremony?
Of course, the highlight was the swearing in of our new federal executive leadership. Kamala Harris was sworn in by Justice Sonia Sotomayor, making history as the first woman and person of color to be Vice President. Joseph Biden was sworn in by Chief Justice John Roberts, and afterward encouraged national unity in his moving inaugural address.
Amanda Gorman, the youngest inaugural poet in American history, stole the show with her poem, “The Hill We Climb.” Bernie Sanders and his mittens became a meme. Lady Gaga, Jenifer Lopez, and Garth Brooks all gave amazing music performances. And while live attendance was extremely limited, the attendees provided the country with some favorite fashion moments.
Shockingly, President Trump and First Lady Melania Trump did not attend the ceremony. Trump also failed to participate in many of the other traditions leading up to the inauguration ceremony. Usually the sitting president’s presence is a big part of the event. The symbolic and literal transfer of power from one president to another is the reason we have inauguration ceremonies. All of the other living past presidents were in attendance this year, except for Jimmy Carter, who was not well enough to attend.
While Trump’s absence may seem surprising, this is not the first time in history that a sitting president has not attended the inauguration ceremony of his successor. According to presidential historian Douglas Brinkley, “[i]t’s usually a sign that American society is in the midst of major political feud.” John Adams, John Quincy Adams, and Andrew Johnson also skipped out on their successors’ inaugurations. Each served a single term, and Johnson was also impeached. Like attendance on inauguration day, there are many presidential duties that are not constitutionally required of the president—some have been borne from tradition.
What are the constitutional duties of the president?
Article II of the Constitution is dedicated to the executive branch of the federal government. Section 1 contains the basics about the presidential office. A presidential term is 4 years. To run for president, a person must be a natural-born citizen, at least age 35, and resident of the U.S. for at least 14 years. Section 4 gives Congress the power to impeach the president for high crimes and misdemeanors and explains the impeachment procedure.
Section 2 is where the official duties of the president begin. In this section, the president is granted the title of Commander in Chief. He is responsible for the United States military. He has the power to grant reprieves and pardons, make treaties with other nations, and fill temporary vacancies in the Senate. One of the most important responsibilities the president has is to appoint ambassadors, public officials, Supreme Court justices, and other officers. Supreme Court justices, who may serve for life, are especially powerful to secure a president’s legacy.
The presidential duties continue in Section 3. The president must give Congress information on the state of the union. Over the years, this duty has come to be known as the annual State of the Union Address. He must receive ambassadors and commission all officers of the United States. Finally, the president must take care that the laws are faithfully executed and enforced. All of Article II’s enumerated duties dictate the presidential power encompassingthe executive branch that we have today. The Executive Office of the President, headed by the White House Chief of Staff, consists of the president’s closest advisors. The president also appoints members of the Cabinet, who each heads one of the fifteen administrative departments.
What are the presidential duties that are born from tradition?
-- numbers from a calculation --
<<<
Crystal structures (computed, from a machine-learned potential, ±3 kJ/mol per atom)

### Al2FeP2O18
Space group P2_1/c (No. 14), 46 atoms in the conventional cell
Cell: a = 9.614 Å, b = 9.375 Å, c = 6.849 Å, β = 95.65 °
Al ×4 at 0.5014 0.7369 0.6752
Fe ×2 at 0.0000 0.0000 0.5000
P ×4 at 0.3237 0.4591 0.5582
O ×4 at 0.3551 0.6185 0.5622
O ×4 at 0.3849 0.3833 0.7406
O ×4 at 0.3640 0.3893 0.3721
O ×4 at 0.1586 0.4673 0.5485
O ×4 at 0.4722 0.6754 0.9287
O ×4 at 0.3233 0.8551 0.7109
O ×4 at 0.0273 0.8727 0.6975
O ×4 at 0.1225 0.6150 0.8966
O ×4 at 0.8908 0.6500 0.9231
Volume 307.2 Å³ per formula unit, formation energy -1748 kJ/mol

---

### AlFe3S6O42
Space group P1 (No. 1), 104 atoms in the conventional cell
Cell: a = 9.846 Å, b = 10.036 Å, c = 16.754 Å, α = 87.43 °, β = 87.08 °, γ = 69.69 °
Al: neighbours 4 to 5 O at 1.73–1.94 Å
Fe: neighbours 6 O at 1.70–2.15 Å
S: neighbours 4 O at 1.41–1.73 Å
O: neighbours 0 to 1 S at 1.41–1.73 Å, 0 to 1 Fe at 1.70–2.15 Å, 0 to 2 O at 1.20–1.47 Å, 0 to 1 Al at 1.73–1.94 Å
Volume 775.0 Å³ per formula unit, formation energy -3444 kJ/mol

---

### Al2FeSiO5
Space group P-1 (No. 2), 72 atoms in the conventional cell
Cell: a = 5.120 Å, b = 13.195 Å, c = 14.248 Å, α = 92.79 °, β = 90.67 °, γ = 90.65 °
Al ×2 at 0.1389 0.6467 0.1334
Al ×2 at 0.1467 0.8561 0.3657
Al ×2 at 0.3677 0.3117 0.8257
Al ×2 at 0.3632 0.1845 0.6760
Al ×2 at 0.0618 0.1562 0.2438
Al ×2 at 0.0373 0.3464 0.2654
Al ×2 at 0.5599 0.2792 0.3709
Al ×2 at 0.5818 0.2181 0.1296
Fe ×2 at 0.8135 0.6813 0.9356
Fe ×2 at 0.8135 0.8303 0.5628
Fe ×2 at 0.5361 0.5711 0.8274
Fe ×2 at 0.5379 0.9251 0.6682
Si ×2 at 0.9052 0.9453 0.1775
Si ×2 at 0.8990 0.5592 0.3211
Si ×2 at 0.6153 0.3651 0.5751
Si ×2 at 0.6185 0.1319 0.9259
O ×2 at 0.8536 0.6703 0.0695
O ×2 at 0.8632 0.8322 0.4286
O ×2 at 0.5843 0.4257 0.8428
O ×2 at 0.5735 0.0724 0.6587
O ×2 at 0.8485 0.0561 0.2241
O ×2 at 0.8347 0.4483 0.2726
O ×2 at 0.6258 0.3635 0.4645
O ×2 at 0.6461 0.1348 0.0363
O ×2 at 0.9436 0.8723 0.2654
O ×2 at 0.9406 0.6316 0.2333
O ×2 at 0.6539 0.2502 0.6120
O ×2 at 0.6571 0.2478 0.8899
O ×2 at 0.0666 0.7422 0.8347
O ×2 at 0.0925 0.7550 0.6635
O ×2 at 0.6315 0.6496 0.7092
O ×2 at 0.6116 0.8486 0.7898
O ×2 at 0.1713 0.9450 0.1198
O ×2 at 0.1651 0.5572 0.3806
O ×2 at 0.3349 0.4008 0.6148
O ×2 at 0.3307 0.0969 0.8885
Volume 120.2 Å³ per formula unit, formation energy -2152 kJ/mol

---

### Tb2AlFeO6
Space group P2_1/c (No. 14), 20 atoms in the conventional cell
Cell: a = 5.252 Å, b = 5.466 Å, c = 9.155 Å, β = 125.02 °
Tb ×4 at 0.7358 0.5599 0.2501
Al ×2 at 0.5000 0.5000 0.5000
Fe ×2 at 0.0000 0.5000 0.0000
O ×4 at 0.8376 0.9707 0.2425
O ×4 at 0.2554 0.8060 0.0486
O ×4 at 0.3592 0.2079 0.5508
Volume 107.6 Å³ per formula unit, formation energy -3166 kJ/mol

---

### AlFeTiO5
Space group Cmc2_1 (No. 36), 32 atoms in the conventional cell
Cell: a = 3.689 Å, b = 9.605 Å, c = 9.624 Å
Ti ×4 at 0.0000 0.3682 0.9354
Al ×4 at 0.5000 0.1900 0.7491
Fe ×4 at 0.5000 0.1383 0.0705
O ×4 at 0.5000 0.3057 0.5799
O ×4 at 0.0000 0.1866 0.4151
O ×4 at 0.5000 0.0538 0.6159
O ×4 at 0.0000 0.4527 0.3791
O ×4 at 0.0000 0.2451 0.7549
Volume 85.2 Å³ per formula unit, formation energy -2167 kJ/mol

---

### AlFeW2O8
Space group P2/c (No. 13), 24 atoms in the conventional cell
Cell: a = 4.963 Å, b = 5.481 Å, c = 10.234 Å, β = 117.38 °
Al ×2 at 0.0000 0.6482 0.2500
Fe ×2 at 0.5000 0.3428 0.2500
W ×4 at 0.7331 0.1613 0.9922
O ×4 at 0.2524 0.3826 0.3710
O ×4 at 0.8145 0.8814 0.8952
O ×4 at 0.7889 0.6331 0.3620
>>>
Our first president, George Washington, chose to remain in office for only two terms. His example set the precedent that every president after him would follow until Franklin Delano Roosevelt. Toward the end of the Great Depression and the beginning of World War II, FDR broke the traditional two term precedent and ran for a third term. He ultimately served for four terms, and two years after his death, Congress passed the 22ndAmendment, making it unconstitutional for a President to stay in office for more than two terms. What began as a tradition is now codified in the Constitution.
The president and his family living in the White House is also born from tradition. Construction on the White House began in 1792 and the first president to live in the White House was John Adams, who moved into the White House in 1800. Ever since then, every president and their families have resided in the White House in Washington D.C., making their own additions and changes, but there is no legal mandate for this. On a related note, presidential pets are also just a tradition. Both before and after the election, many social media users posted their support of Joe Biden, expressing excitement that there would be a dog in the White House again. Counting President Biden, 31 of our presidents have had dogs during their presidency.
Finally, the president’s attendance at their successor’s inauguration is a traditional duty, not a legal duty. The presidential oath of office is found in Article II, Section 1 of the Constitution and is the only part of the inauguration ceremony that is constitutionally mandated. The individual who is being sworn in as the new president must attend, but there is no requirement for the president who is leaving office to be there. Many of the other elements of the event come from tradition. For example, George Washington took the oath on a Bible, out in the open with a crowd watching, and gave his inaugural speech afterwards. These traditions have remained for every inauguration, with more recent additions like performances, parades, and inaugural balls.
The Bottom Line
Under the current Constitution, there is no requirement for a sitting president to attend his successor’s inauguration. While it’s not technically unconstitutional, it’s also not a great look for a president and shows just how wide the political rift in America is right now.